EIGHT PAGES BAJXjX EAST ORSeONIAN, PENDLdCTON. OKBGOS. 1 IKSDAY, MAKCIf 14, 1911. TAGS THBZa Tin Greater Alexander Bepit Store A full showing of the new R. & G. Corsets at prices from $1.25 to $3.00. Regardless of what your figure may be, of one thing you may be sure there is an R. & G. Corset which will mould you most effectively to the fashionable lines of the moment yet will permit of the fullest freedom and comfort of movement in every particular. Just received tli is day a splendid line of GINGHAM DRESSES for children.' These are dainty little dresses made of lcst crudes of gingham, some with parasols to match, prices from 75 to $2.25. Iff, mi FOPv fcrmd and all other occasions the glove that is correct i.n styb should hz chosen. Fb'vVNES 'GloveS ' arc ALAVAY3 crrrcct, :.r.J are well made besiJcs. There b no :i:br.i:jt3 fr Ftavdcs Cloves, arty mere than there is a s.ibstit'jte fcr c- rr.-r.r.-.i cr r-cj tar.;. N.-.vr s.i'.J ir.drr t j c;Scr n.i t!.-i ri.wr.wj. v sA lift in t fj Assemblage Suits for Misses and Small Women , . One whole portion of the costume salon may rightly be-termed. "The Department of Wearables for Little Women." And when happy maids turn with the liht-hearted fancies of spring to something "new" suits or coals of lighter textures, gayer hues, neater lines they will find this suit department splendidly "ready." At no other season have we devoted more exacting attention to the needs of young maids and little women. A large double section is devoted to showing suits for young women of 14, 10 or 13 years the smartest of serges, mannish worsteds, fancy mixtures and the neatest hair line stripes attractive spring shades with sailor collars or .large revers, to make daugh ter look her very best at school or college. Just such smart little suits for small women plent of them and junior suits in 13 to 17 year sizes. Over 200 to select from. lriiV' 97.50, $18.50, $19.50, $22.50, 25.00, $30.00, $35.00. Mothers would do well to sc? these new models tomorrow. wmk -11 1 OUR. LONG COATS $12.50, NOW AT ONLY $15.00, $18.50 $25.00 You have only to see these garments to be convinced that they are the best values in the city. They arc shown in all the newest styles in plain colors and novelty mixtures. Materials are all-wool serges, covert, cravenelte and fancy coatings. They are handsome garments, each and every on of them bearing the lowest pos-ible price. NEW SPRING SILKS A visit to our Silk Section ..ill convince you that our showing of the new silk fabrics for spring and summer wear embraces all the latest novelties from both foreign and domestic mills. Beautiful novelty designs in rich col orings and plain weaves in every wanted shade. It is a showing that few women will care to miss and one that is not to be equaled elsewhere. The following lots have been especially underpriced to induce early purchases. ELKS PREPARING GREAT SHOW FOR THURSDAY'S CARNIVAL with amazing grace and the manner That the Klks are preparing to put on the greatest show, professional or amateur. In the history of the metrop olis of eastern Oregon, la established beyond the glimmer of a doubt. It Is an assured fact to prove which all that Is necessary Is a visit to the in which he punctured the air with his twinkling toes, brought great cheers from the crowd which usually occupies the front row at a comfc opera. Frank Qiilnlnn, Frank Qulnlan, the retiring exalted ruler, will lift up his voice In song, domicile of the, antlered herd where despite the fact that he has never each evening Grubb, the merry mln- , been noted as a nightingale. Grubbs strel man. whips the motley throng declares his vocal chords make better through their paces. An East Ore- tone vibrations than a rattall file mi gonian representative was Invited to a circular saw and that his voice, witness the maneuvers last evening, ; properly cultivated, would be perfect and. although perhaps It Is a breach ly paralyzing, of confidence, the temptation to de- t C. E. Roosevelt, scribe to the public In advance some - Clint Roosevelt has worked up a of the stunts which are being prac- feature that will appeal especially to tlced Is tQO great to resist. those In the audience who are blessed Many Celebrities to Apixvn. with an artistic temperament. His Many of the city's celebrities are to Apollo-like form will be seen In va appear on the program. The array of , rlous poses representing well known talent was paraded before the crltl- : mythological studies, and his "Venus cal eye of Grubbs on the first evening , at the Pump" and 'Thycho Before and without a moment's hesitation ho Her Looking Glftss" put to shame all assigned to each a stunt for the exe- ' of the masterpieces of celebrated cution of which they were peculiarly sculptors and painters who have es adapted by nature. For Instance, ' sayed the same subjects, when Exalted Ruler J. P. Winter, fixrso nnrvean. who by the way Is a very prominent1 George Darveau Is down on the member of the bar, was lead before 1 program for something In the same the stern director like ft criminal be- line. His stunt will be a moving tab fore a Judge, the practiced eye. or t to ' leau In which he will be disguised as maker of minstrels Immediately de- ' Cupid, wearing the usual mlschlevtous tected the shapely contour of the law- smile and quiver full of little love yer's nether extremities and he Im- darts. He flits through his steps with mediately decreed that he should ap- all of the airy grace of the little pear before the audience In a ballet cherubic god himself and his repre dance. Last night the exalted ruler, ( sentatlon Is so perfect that If this clad In crimson tights and glittermg ' were the nge of Mount Olympus, one from head to foot with golden span- ' would expect him to be smitten derid gles, tripped through a Spanish dance by a thunderbolt of tho Almighty Jove for deigning to pose as one of - - i his heavenly horde. During the scene DOCTOR. PKAISKS P. D. D. i soft music will be furnished by Tom ' Thompson from an unseen alcove. Although an M. D., I acknowledge Frank Frailer, to mv patients and patrons that your it will rest with Frank Frazier to remedy, D. D. D., reaches cases of send an electric thrill through the eczema and permanently cures them, audience for he It is who will execute Dr. Ira T. Gabbert, Caldwell, Kan. . tho famous Hula-Hula dance, while "My cure began from the first ap- W. L. Thompson sings "Every Little iillcation of D. D. O.. My skin Is now Movement Has a Meaning of Its an smooth as a baby's. I wouldn't Own." tako a thousand dollars for what D. Principal Hampton. D D has done for me." writes Au- Principal A. C. Hampton has an gust Santo of Chllllcothe, Ohio. entirely original stunt which he TheBe are Just samples of letters we calls "Escaping from the High are receiving every day from grateful School During a Wind Storm," which patients all over the country. from the standpoint of the thrilling "Worth Its weight In gold," "All and spectacular eclipses even tho fa my pimples washed away by D. D. mous stage feat of "Eliza crossing the D." "I found instant reliet." "U. u. ice. D. la little short of miraculous." , Colicn and Alexander. Theso are tho words of others In de- Leon Cohen, the redoubtable paper nrrlhlmr tho urcat skin remedy. D. D. , weight, and Rube Alexander, the D i well known and terrifying Swedish Proven by thousands of cures, for heavy, are down on the list of events ten years to be absolutely harmless under the caption "The Battle of Ru- and reliable In every case of skin premacy." Both men are preparing trouble, no matter what It is. ! for the bout in secret but it is known Get a trial bottle todayl Instant re-, that Cohen is spending several hours Ucf onft 25c. Tallman Drug Co. each day in perusing the "Adventures of Frank Merriwell," while from tne frequent visits of the butcher wagon tn tin? Alexander home, it is believed 1'iat the other contestant is dieting on raw beefsteak. Mayor Murphy, disguised as Louie Long, will rereroe this meeting of the mighty and de clares the only thing that will be bar red Is kicking on the shins, which, nc says. Is barbarous and unladylike. Coroner INdsom. Coroner Ralph Folsom will make a slump speech on dead Issues, ending with a Hottentot funeral dirge wnile Glen Sturdlvant, his assistant In the undertaking business. Is practicing on a stunt called "Flirting With a Corpse." He is so clever in his execu tion that one forgets the grewsome object of his coquettish attentions. F.lmer Storio. Elmer Storie, he of the reputation a3 a warbler, will raise his bell tred voice in a solo entitled, "Love, It is a Poignant Pain," and by his facial con tortions, will demonstrate the errect of the divine passion on a handsome man. v Fred LnmpUln. Fred Lnmpkin is scheduled for a desertatlon on a subject of his own choosing and has announced that he will speak on the subject, "Bald Heads Are Like Diamonds, They Shine by Their Own Light" and he will demonstrate to the public the pe culiar advantages enjoyed by a man whose poll Is as smooth and polished as a billiard ball. Jndso ntas Oernlil, Judge Fits Gerald has promised a treat to the audience. Besides ap pearing with Clyde Cheshire In a cake walk in hobble skirts, he Is going to explain why It Is that John Doe ap appears in the police court so often and as many of the reasons are likely to be present, his explanation will probably be instructive as well as entertaining. Buchanan and Sxil. "Buchanan and Spell, tho Texas Twins. Southern Songs and Melo dies," Is the way a streamer across the program will read. They have a large repertoire of vocal monstrosities but perhaps the best of their series and the one which Is certain of a hearty reception is the latest Broad way hit." "Trailing Behind a Harem Skirt, or Pins, Pins, Pins." .lack Watson. Jack Watson, the man from tho city of baked beans, is practicing each evening on his animal Imitations and exemplification of onomatopoeia. His Imitation of the discordant voice of the long-eared domestic quadruped is so perfect that one might be pardon ed for Judging that there Is more of nature than Imitation in the feat. Hoy Alexander.. Roy Alexander will tell with his childish exurbance of how he slip pen ono over on the law and secured n feast of venison fit for the patate of an epicure. Hans Collins will fol low with a pathetic little ballad en titled "Those Days Which Are Slip ping By." "Bulldozing An F.Ik. Perhaps the most unique feature of the evening will be an event which had Its Inception In tho fertile brain i of Roy Raley and which will be exe cuted by Jack Robinson. It will be a travesty on Buffalo Vernon's famous feat at the Roundup and will be catt ed "Bulldogging a Texas Steer." As a matter of course the steer In this case will be on Elk and Bill Brown has been selected to fill that role. Be cause of the fact that he has been an Elk for many years his horns are long and will afford a firm hold for the hands of the daredevil launcrry man. At a given signal Robinson, wearing all the accoutrements of a real live cowboy, will dash onto the stage astride of his faithful mustang which in this case will be J. Ross Dickson. After circling once around the stage, displaying the grace of him self and steed, Brown will be releas ed from the corral, whereupon the pseudo cowboy will leap from tne back of J. Ross, seize the animal by his murderous horns and slowly crush him to earth. Then, Instead of grasping the upper lip of his prey in his teeth, he will fasten his molars on Brown's auburn mustache and re lease all other holds. This stunt is bound to make the audience rise in a mass and send fourth the famous Roundup slogan "Let 'er Buck." Nelson and Strand. Clarke Nelson and George Strand have recently appeared in both wrest ling and boxing bouts, but, owing to (Continued on page eight) f'linmberlnln's Stomach and Liver Tablets are safe, sure and reliable, and have been praised by thousands of women who have been restored to health through their gentle aid and curative properties. Sold by all deal ers. PASCO OFF1CFK 1U SY. Patrolman Spring Capturing Crim inals of Unsc Calibre In Short Order. Patrolman Spring of Pasco is mak ing an enviable record for himself. After arresting two armed yeggmen, single handed, the other night, he pulled off another sleuthing stunt Tuesday night. He became suspicious of a party rooming at the State Hotel and applied to judge Sylvester for a search warrant. A search revealed about a dozen packs of marked cards in the room, and four checks aggre gating J4000, evidently forged. One check for $1500 was on Hartman & Thompson, bankers, Portland, signed A. T. Campbell; another for $500 on the Scandinavian-American Bank of Spokane; a third, for $1000, was on the Imperial bank of Canada, at Winnipeg, and the fourth was lor $1000, on the Royal Bank of Canada, payable to "Cash" and signed S. T. Woolsey. The first three checKs were payable to James E. Williams, J. A. Williams and James Hamilton, and all were stamped as certified. Spring had Deputy Sheriffs Denison and Hartung watch the hotel while he took his find to headquarters, and during his absence the deputies ar rested Jesse King, who answers the description of Doscar Deunseath. wanted at San Antonio on a charge of buncoing a farmer there out of a check for $2500. He also answers the description of a man wanted at Sun nyside. Wash. A second search re vealed a pair of diamond ear-rings la a cap, shoved Into the toe of a pair of King's shoes. King pleaded guilty to vagrancy la the justice court yesterday and was) sentenced to 30 days In the county jail, during which time the police will look up his past record. BLOOD STANDS STILL. Plies Can't Be Cured fntll Circulation Is Restored. It is useless to try to cure piles by operating or use of salves or supposi tories as long as the blood Is stag nant in the lower bowel, new tumors will continue to form. Clear th blood free the circulation. Thea piles will leave for good. A succesful scientific, Internal remedy Is Dr. Leonhardt's Hem-Rold, sold under guarantee by Pendleton Drug Co. and druggists everywhere. HemJ-Roid does its work thoroughly. $1 for 21 days' treatment. Dr. Leonhardt Co., Station B, Buffalo, X. T. Write for booklet. HERE IS A REMEDY THAT WILL CURE ECZEMA YK PROVE IT" Why waste time and money experi menting with greasy salves and lotions trying to drive the eczema germ from underneath the skin when the Pen dleton Drug Store guarantees ZEMO a clean liquid preparation for exter nal use, to rid the skin of the perm life that causes the trouble? One application will relieve the itching and oftentimes one bottle is suffi cient to cure a minor case of eczema. In over 2000 towns and cities In America, the leading druggist has the agency for ZEMO and he will tell you of the marvelous cures made by this e'ean, simple treatment. ZEMO is recognized as the cleanest and most popular treatment for eczema, pim ples, dandruff and all other forms of skin or scalp affections whether on infant or grown person. Will you try a bottle on our recommendation? The Pendleton drug Btore. The Dunbars Pendleton Lecture Course Artists with Bells, Voice, Flute, 'Cell and Piano Magnificent Clarillon of nearly 200 bells. Entire equip ment tho finest money can buy. Several original part songs never published. Character sketches in many dialects. Music unsurpassed in its class. Tuesday, March 14th, First M. E. church. Admission: Adults 75. Children 35f

Copy the lines below exactly.

____________
Relaxed molecules: calculated positions (Å); atoms in the order of the SMILES, hydrogens last

atom,x (Å),y (Å),z (Å)
C1,-2.088,2.776,0.562
C2,-1.660,1.520,0.477
C3,-0.314,1.091,0.951
O4,0.346,0.492,-0.159
C5,1.668,0.181,0.032
C6,2.315,-0.632,-0.806
B7,1.661,-1.354,-2.019
O8,2.431,-2.201,-2.758
O9,0.352,-1.185,-2.369
S10,-0.376,-0.023,2.385
C11,-1.165,-1.454,1.626
H12,-1.463,3.556,0.977
H13,-3.075,3.056,0.226
H14,-2.289,0.748,0.053
H15,0.258,1.955,1.303
H16,2.122,0.659,0.891
H17,3.366,-0.778,-0.592
H18,1.930,-2.586,-3.480
H19,-0.075,-0.549,-1.787
H20,-1.148,-2.240,2.377
H21,-0.598,-1.783,0.758
H22,-2.196,-1.249,1.354

SMILES: C=C[C@H](O/C=C\B(O)O)SC

atom,x (Å),y (Å),z (Å)
C1,-0.636,2.572,-0.753
P2,0.498,1.131,-0.680
C3,-0.071,0.235,-2.176
C4,-0.390,0.196,0.655
C5,0.437,-0.893,1.321
N6,-0.263,-1.529,2.367
O7,1.644,-0.473,1.808
N8,0.743,-1.927,0.148
O9,1.818,-1.833,-0.421
O10,-0.155,-2.696,-0.153
H11,-0.525,3.174,0.146
H12,-0.365,3.189,-1.609
H13,-1.677,2.265,-0.856
H14,0.211,0.818,-3.053
H15,-1.153,0.095,-2.177
H16,0.418,-0.734,-2.251
H17,-1.329,-0.226,0.290
H18,-0.617,0.907,1.450
H19,0.342,-2.178,2.853
H20,-1.070,-2.020,2.010
H21,2.139,-0.075,1.082

SMILES: CP(C)C[C@](N)(O)[N+](=O)[O-]


Conformers (calculated, isolated molecules, atoms numbered as in the SMILES, hydrogens last, from a machine-learned potential, ±0.004 eV):

C=C[C@@H](O/C=C/C(C)(C)C)C(C)C:

| conformer | shape | ΔE (eV) |
| --- | --- | --- |
| 1 | C1-C2-C3-O4 -4°; C2-C3-O4-C5 -83°; C3-O4-C5-C6 8°; C5-C6-C7-C8 118°; C2-C3-C11-C12 -66° | 0.000 |
| 2 | C1-C2-C3-O4 140°; C2-C3-O4-C5 -75°; C3-O4-C5-C6 0°; C5-C6-C7-C8 -2°; C2-C3-C11-C12 -56° | 0.011 |
| 3 | C1-C2-C3-O4 119°; C2-C3-O4-C5 -70°; C3-O4-C5-C6 166°; C5-C6-C7-C8 121°; C2-C3-C11-C12 58° | 0.020 |
| 4 | C1-C2-C3-O4 134°; C2-C3-O4-C5 -157°; C3-O4-C5-C6 0°; C5-C6-C7-C8 -122°; C2-C3-C11-C12 -52° | 0.042 |

C=C[C@@H](O/C=C/C(C)(C)C)N(C)C:

| conformer | shape | ΔE (eV) |
| --- | --- | --- |
| 1 | C1-C2-C3-O4 1°; C2-C3-O4-C5 -86°; C3-O4-C5-C6 12°; C5-C6-C7-C8 -2°; C2-C3-N11-C12 170° | 0.000 |
| 2 | C1-C2-C3-O4 0°; C2-C3-O4-C5 -81°; C3-O4-C5-C6 177°; C5-C6-C7-C8 122°; C2-C3-N11-C12 -63° | 0.024 |
| 3 | C1-C2-C3-O4 137°; C2-C3-O4-C5 -173°; C3-O4-C5-C6 170°; C5-C6-C7-C8 -1°; C2-C3-N11-C12 73° | 0.073 |
| 4 | C1-C2-C3-O4 137°; C2-C3-O4-C5 -162°; C3-O4-C5-C6 -6°; C5-C6-C7-C8 120°; C2-C3-N11-C12 74° | 0.087 |
| 5 | C1-C2-C3-O4 9°; C2-C3-O4-C5 -130°; C3-O4-C5-C6 -3°; C5-C6-C7-C8 122°; C2-C3-N11-C12 170° | 0.091 |

C=C[C@@H](O/C=C/C(C)(C)C)Oc1ccccc1:

| conformer | shape | ΔE (eV) |
| --- | --- | --- |
| 1 | C1-C2-C3-O4 -134°; C2-C3-O4-C5 64°; C3-O4-C5-C6 171°; C5-C6-C7-C8 121°; C2-C3-O11-C12 165° | 0.000 |
| 2 | C1-C2-C3-O4 14°; C2-C3-O4-C5 69°; C3-O4-C5-C6 -176°; C5-C6-C7-C8 0°; C2-C3-O11-C12 164° | 0.004 |
| 3 | C1-C2-C3-O4 15°; C2-C3-O4-C5 70°; C3-O4-C5-C6 169°; C5-C6-C7-C8 119°; C2-C3-O11-C12 165° | 0.007 |
| 4 | C1-C2-C3-O4 119°; C2-C3-O4-C5 -167°; C3-O4-C5-C6 -4°; C5-C6-C7-C8 -121°; C2-C3-O11-C12 102° | 0.037 |
| 5 | C1-C2-C3-O4 124°; C2-C3-O4-C5 -90°; C3-O4-C5-C6 8°; C5-C6-C7-C8 0°; C2-C3-O11-C12 165° | 0.040 |

C=C[C@@H](O/C=C\C(C)(C)C)Oc1ccccc1:

| conformer | shape | ΔE (eV) |
| --- | --- | --- |
| 1 | C1-C2-C3-O4 -134°; C2-C3-O4-C5 64°; C3-O4-C5-C6 166°; C5-C6-C7-C8 -130°; C2-C3-O11-C12 167° | 0.000 |
| 2 | C1-C2-C3-O4 15°; C2-C3-O4-C5 69°; C3-O4-C5-C6 176°; C5-C6-C7-C8 113°; C2-C3-O11-C12 166° | 0.014 |
| 3 | C1-C2-C3-O4 16°; C2-C3-O4-C5 66°; C3-O4-C5-C6 179°; C5-C6-C7-C8 180°; C2-C3-O11-C12 164° | 0.024 |
____________

Relaxed molecules: calculated positions (Å); atoms in the order of the SMILES, hydrogens last

atom,x (Å),y (Å),z (Å)
C1,-2.088,2.776,0.562
C2,-1.660,1.520,0.477
C3,-0.314,1.091,0.951
O4,0.346,0.492,-0.159
C5,1.668,0.181,0.032
C6,2.315,-0.632,-0.806
B7,1.661,-1.354,-2.019
O8,2.431,-2.201,-2.758
O9,0.352,-1.185,-2.369
S10,-0.376,-0.023,2.385
C11,-1.165,-1.454,1.626
H12,-1.463,3.556,0.977
H13,-3.075,3.056,0.226
H14,-2.289,0.748,0.053
H15,0.258,1.955,1.303
H16,2.122,0.659,0.891
H17,3.366,-0.778,-0.592
H18,1.930,-2.586,-3.480
H19,-0.075,-0.549,-1.787
H20,-1.148,-2.240,2.377
H21,-0.598,-1.783,0.758
H22,-2.196,-1.249,1.354

SMILES: C=C[C@H](O/C=C\B(O)O)SC

atom,x (Å),y (Å),z (Å)
C1,-0.636,2.572,-0.753
P2,0.498,1.131,-0.680
C3,-0.071,0.235,-2.176
C4,-0.390,0.196,0.655
C5,0.437,-0.893,1.321
N6,-0.263,-1.529,2.367
O7,1.644,-0.473,1.808
N8,0.743,-1.927,0.148
O9,1.818,-1.833,-0.421
O10,-0.155,-2.696,-0.153
H11,-0.525,3.174,0.146
H12,-0.365,3.189,-1.609
H13,-1.677,2.265,-0.856
H14,0.211,0.818,-3.053
H15,-1.153,0.095,-2.177
H16,0.418,-0.734,-2.251
H17,-1.329,-0.226,0.290
H18,-0.617,0.907,1.450
H19,0.342,-2.178,2.853
H20,-1.070,-2.020,2.010
H21,2.139,-0.075,1.082

SMILES: CP(C)C[C@](N)(O)[N+](=O)[O-]


Conformers (calculated, isolated molecules, atoms numbered as in the SMILES, hydrogens last, from a machine-learned potential, ±0.004 eV):

C=C[C@@H](O/C=C/C(C)(C)C)C(C)C:

| conformer | shape | ΔE (eV) |
| --- | --- | --- |
| 1 | C1-C2-C3-O4 -4°; C2-C3-O4-C5 -83°; C3-O4-C5-C6 8°; C5-C6-C7-C8 118°; C2-C3-C11-C12 -66° | 0.000 |
| 2 | C1-C2-C3-O4 140°; C2-C3-O4-C5 -75°; C3-O4-C5-C6 0°; C5-C6-C7-C8 -2°; C2-C3-C11-C12 -56° | 0.011 |
| 3 | C1-C2-C3-O4 119°; C2-C3-O4-C5 -70°; C3-O4-C5-C6 166°; C5-C6-C7-C8 121°; C2-C3-C11-C12 58° | 0.020 |
| 4 | C1-C2-C3-O4 134°; C2-C3-O4-C5 -157°; C3-O4-C5-C6 0°; C5-C6-C7-C8 -122°; C2-C3-C11-C12 -52° | 0.042 |

C=C[C@@H](O/C=C/C(C)(C)C)N(C)C:

| conformer | shape | ΔE (eV) |
| --- | --- | --- |
| 1 | C1-C2-C3-O4 1°; C2-C3-O4-C5 -86°; C3-O4-C5-C6 12°; C5-C6-C7-C8 -2°; C2-C3-N11-C12 170° | 0.000 |
| 2 | C1-C2-C3-O4 0°; C2-C3-O4-C5 -81°; C3-O4-C5-C6 177°; C5-C6-C7-C8 122°; C2-C3-N11-C12 -63° | 0.024 |
| 3 | C1-C2-C3-O4 137°; C2-C3-O4-C5 -173°; C3-O4-C5-C6 170°; C5-C6-C7-C8 -1°; C2-C3-N11-C12 73° | 0.073 |
| 4 | C1-C2-C3-O4 137°; C2-C3-O4-C5 -162°; C3-O4-C5-C6 -6°; C5-C6-C7-C8 120°; C2-C3-N11-C12 74° | 0.087 |
| 5 | C1-C2-C3-O4 9°; C2-C3-O4-C5 -130°; C3-O4-C5-C6 -3°; C5-C6-C7-C8 122°; C2-C3-N11-C12 170° | 0.091 |

C=C[C@@H](O/C=C/C(C)(C)C)Oc1ccccc1:

| conformer | shape | ΔE (eV) |
| --- | --- | --- |
| 1 | C1-C2-C3-O4 -134°; C2-C3-O4-C5 64°; C3-O4-C5-C6 171°; C5-C6-C7-C8 121°; C2-C3-O11-C12 165° | 0.000 |
| 2 | C1-C2-C3-O4 14°; C2-C3-O4-C5 69°; C3-O4-C5-C6 -176°; C5-C6-C7-C8 0°; C2-C3-O11-C12 164° | 0.004 |
| 3 | C1-C2-C3-O4 15°; C2-C3-O4-C5 70°; C3-O4-C5-C6 169°; C5-C6-C7-C8 119°; C2-C3-O11-C12 165° | 0.007 |
| 4 | C1-C2-C3-O4 119°; C2-C3-O4-C5 -167°; C3-O4-C5-C6 -4°; C5-C6-C7-C8 -121°; C2-C3-O11-C12 102° | 0.037 |
| 5 | C1-C2-C3-O4 124°; C2-C3-O4-C5 -90°; C3-O4-C5-C6 8°; C5-C6-C7-C8 0°; C2-C3-O11-C12 165° | 0.040 |

C=C[C@@H](O/C=C\C(C)(C)C)Oc1ccccc1:

| conformer | shape | ΔE (eV) |
| --- | --- | --- |
| 1 | C1-C2-C3-O4 -134°; C2-C3-O4-C5 64°; C3-O4-C5-C6 166°; C5-C6-C7-C8 -130°; C2-C3-O11-C12 167° | 0.000 |
| 2 | C1-C2-C3-O4 15°; C2-C3-O4-C5 69°; C3-O4-C5-C6 176°; C5-C6-C7-C8 113°; C2-C3-O11-C12 166° | 0.014 |
| 3 | C1-C2-C3-O4 16°; C2-C3-O4-C5 66°; C3-O4-C5-C6 179°; C5-C6-C7-C8 180°; C2-C3-O11-C12 164° | 0.024 |